The Two Lefts and US Imperialism

We find much to agree with in Clifton Ross’s rebuttal of us in Dissident Voice, “The Two Lefts and Venezuela,” as long as you take an extremely broad view of what constitutes the “left.”
Ross’s “left” for sure is not socialist as he colorfully sums up in the final sentence of his article, where he says “the hangman…more often than not, he’s dressed as a socialist.” No need then to expose Ross as masquerading as a socialist. He doesn’t bother to give his “left” a socialist gloss.
The key philosophical foundation of Ross’s ideology is his “belief that there are as many wills as there are people.” This is an atomistic view of society where there is no popular will expressed in community, just individuals. (Reminds us of Margaret Thatcher.) Such an individualistic outlook rejects structures as oppressive, beyond atomistic individuals interacting with each other. Certainly, a “state” is from this ideological point-of-view the most oppressive of all structures.
The rest of Ross’s article is Monday morning quarterbacking about how the Venezuelan government screwed things up. While many are valid criticisms, the question that Ross begs is what the solution should be.
And it is here that the divergence of the “two lefts” becomes clear. We on the socialist left pose a relationship between the social movements and the state, where the state – however compromised by operating in an imperialist world and by its own internal flaws – becomes an instrument for the expression of the popular will. But for Ross’s “left” there is no “popular will” and certainly no legitimate use of state power.
That is, Ross offers no solution to solving the problems, just carping from the sidelines. In effect, this tacitly accepts the hegemony of US imperialism. This is where Ross’s self-described “180-degree turn” ends up.
We can even agree with Ross’s contention that there are “many imperialisms.” But our view is that the imperialism of the world’s single superpower is paramount, and we who live in the belly of the beast have a special responsibility to oppose it.
We find Ross’s formulation that there is “US imperialism” and “Cuban imperialism” not helpful in addressing the geopolitical issues of today. And we find it distasteful that Ross reserves his greatest criticisms not of US imperialism but of those left governments struggling against it.
Interestingly, Ross admits that the “Zapatistas are part of ‘our’ left” because “leaders shouldn’t occupy their positions forever.” While we also embrace the Zapatistas, we do suggest that Marcos’s changing his name to Zero does not qualify him as relinquishing his leadership position.
Beyond the beleaguered Zapatistas, the only political movements that pass Ross’s litmus test for left purity are those who fail to actually take power. If there is to be any hope for the counter-hegemonic project for a better world, the socialist left urges principled solidarity with the social movements that are resisting US imperialism from a position of state power.

**Request**
Keep only the lines further down with "molecules".

**Material**
____________
Proton affinities (computed, isolated molecules, 298.15 K, ±0.5 kcal/mol)

N#CC=Cc1ccc(C#N)cc1:

ion formed,atom,proton affinity (kcal/mol)
N#CC=Cc1ccc(C#[NH+])cc1,N,192.1
N#Cc1ccc(C=CC#[NH+])cc1,N,191.7

N#CC=Cc1ccc([N+](=O)[O-])cc1:

ion formed,atom,proton affinity (kcal/mol)
[NH+]#CC=Cc1ccc([N+](=O)[O-])cc1,N,190.9

C#CC=CC(=O)CC(C)C:

ion formed,atom,proton affinity (kcal/mol)
C#CC=CC(=[OH+])CC(C)C,O,207.3

C#CC=CC(=O)CCC(C)=O:

ion formed,atom,proton affinity (kcal/mol)
C#CC=CC(=[OH+])CCC(C)=O,O,215.9

C#CC=CC(=O)Cc1ccc(Cl)cc1:

ion formed,atom,proton affinity (kcal/mol)
C#CC=CC(=[OH+])Cc1ccc(Cl)cc1,O,206.2

C#CC=CC(=O)Cc1ccc(OC)cc1:

ion formed,atom,proton affinity (kcal/mol)
C#CC=CC(=[OH+])Cc1ccc(OC)cc1,O,211.3
C#CC=CC(=O)Cc1ccc([OH+]C)cc1,O,189.5

C#CC=CC(C)=O:

ion formed,atom,proton affinity (kcal/mol)
C#CC=CC(C)=[OH+],O,204.1

C#CCC(=O)C=C:

ion formed,atom,proton affinity (kcal/mol)
C#CCC(=[OH+])C=C,O,201.9

C#CCC(=O)C=CC(=O)O:

ion formed,atom,proton affinity (kcal/mol)
C#CCC(=[OH+])C=CC(=O)O,O,197.0

C#CCC(=O)C=CCC=C:

ion formed,atom,proton affinity (kcal/mol)
C#CCC(=[OH+])C=CCC=C,O,207.6

C#CCC(=O)C=CCCO:

ion formed,atom,proton affinity (kcal/mol)
C#CCC(=[OH+])C=CCCO,O,213.7

C#CCC(=O)C=CCCl:

ion formed,atom,proton affinity (kcal/mol)
C#CCC(=[OH+])C=CCCl,O,204.2


Computed reaction energies (isolated molecules, 298.15 K, ±1.8 to 4 kJ/mol)

| reaction | type | ΔH (kJ/mol) | Gibbs energy of reaction (kJ/mol) |
| --- | --- | --- | --- |
| ClCOCC=CCBr + Cl = COCC=CCBr + ClCl | reverse of the chlorination of a saturated carbon | 137 | 133 |
| COCCC(Br)CBr = COCC=CCBr + Br | reverse of the addition of hydrogen bromide to the C=C bond | 80 | 33 |
| CC=CCBr + COC = COCC=CCBr + C | reverse of the exchange of groups with methane | -17 | -10 |
| COCC=CCCl + Br = COCC=CCBr + Cl | reverse of the exchange of bromine for chlorine | -11 | -11 |
| COC(Cl)C=CCBr + Cl = COCC=CCBr + ClCl | reverse of the chlorination of a saturated carbon | 141 | 138 |
| COCC=CCN + Br = COCC=CCBr + N | reverse of the exchange of bromine for amino | -23 | -25 |
| COCCCCBr = COCC=CCBr + [H][H] | reverse of the hydrogenation of the C=C bond | 127 | 88 |
| COCCC(O)CBr = COCC=CCBr + O | reverse of the addition of water to the C=C bond | 57 | 6 |
| CN=CCC=CCOC + O = COCC=CCC=O + CN | reverse of the imine formation with methylamine | 19 | 14 |
| COCC(Cl)CCC=O = COCC=CCC=O + Cl | reverse of the addition of hydrogen chloride to the C=C bond | 71 | 26 |
| COCC(O)CCC=O = COCC=CCC=O + O | reverse of the addition of water to the C=C bond | 56 | 6 |
| C=CCC=O + CCOC = COCC=CCC=O + C | reverse of the exchange of groups with methane | -17 | -7 |
| CC=CCC=O + COC = COCC=CCC=O + C | reverse of the exchange of groups with methane | -18 | -10 |
| COCC=CCCO = COCC=CCC=O + [H][H] | reverse of the hydrogenation of the C=O bond | 78 | 37 |
| COCC=CCC(O)C#N = COCC=CCC=O + C#N | reverse of the addition of hydrogen cyanide to the carbonyl group | 64 | 13 |
| COC(Cl)C=CCC=O + Cl = COCC=CCC=O + ClCl | reverse of the chlorination of a saturated carbon | 142 | 140 |
| COCCC(Cl)C[N+](=O)[O-] = COCC=CC[N+](=O)[O-] + Cl | reverse of the addition of hydrogen chloride to the C=C bond | 67 | 18 |
| CC=CCOC + C[N+](=O)[O-] = COCC=CC[N+](=O)[O-] + C | reverse of the exchange of groups with methane | -13 | -3 |
| COCC=CCN + 2 O = COCC=CC[N+](=O)[O-] + 3 [H][H] | reverse of the reduction of the nitro group with hydrogen | 432 | 418 |
____________

**Reply**
Proton affinities (computed, isolated molecules, 298.15 K, ±0.5 kcal/mol)
Computed reaction energies (isolated molecules, 298.15 K, ±1.8 to 4 kJ/mol)